No "Monopoly" on Monopoly: The Real Life History of One of America's Favorite Board Games

The official history of Monopoly states that the game was invented in 1935 by Charles Darrow, a man down on his luck during the Great Depression, who was catapulted to fame and fortune through his invention of a simple board game. The game was hugely popular, selling two million copies in its first two years in print. However, the game would have already seemed very familiar to intellectuals, leftists, and Quakers across the Northeast. And for good reason: the Monopoly we know today is a near-carbon copy of an earlier game, The Landlord’s Game, designed by a Prince Georges County Maryland stenographer named Elizabeth Magie — except that while Monopoly’s goal is to bankrupt your opponents, The Landlord’s Game was intended to show players the evils of monopolies.
Elizabeth Magie received a patent for The Landlord’s Game in 1904, and its description of the game’s rules will ring a lot of bells for anyone who has played Monopoly. In Magie’s game, players move around the board buying properties and paying rent on their opponents’ spaces, trying to accumulate more money than their opponents. Perhaps most damningly, the gameboard features several spaces that have carried over unchanged into Monopoly, including the railroads placed at the center of each side, and the space marked “Go to Jail,” sending a player’s token to be imprisoned on the opposite corner (which, by the way, you had to pay $50 or roll doubles to escape). There are some minor differences between The Landlord’s Game and our familiar Monopoly, most notably that in Magie’s version, the game was over after everyone had gone around the board five times, saving everyone involved a lot of time and trouble.[1] But while the rules are almost identical, the ideals behind the two games were very different. Magie’s game, she hoped, would show players that scrambling for properties and charging each other exorbitant rents caused more harm to the community than good. As she said in her patent:
“The object of the game is not only to afford amusement to the players, but to illustrate to them how under the present or prevailing system of land tenure, the landlord has an advantage over other enterprises and single tax would discourage land speculation.”[2]

This was very intentional on Magie’s part; she wasn’t just “some housewife” who had come up with a board game on a lark. An outspoken feminist and progressive, most of her public statements and creations had a political purpose. The short stories she published had heavy undertones concerning the evils of competitive capitalism.[3] She even took out an ad in several national newspapers advertising herself as a “White Female Slave” for the highest bidder, in order to call attention to the state of gender inequality at the time.[4] But her one pet cause was the single-tax policies championed by Henry George, the progressive economist. George might not be a household name today, but he certainly was in the late 19th century; people claimed his Progress and Poverty had outsold every book but the Bible, and he was popular enough that he made a sizable showing in the New York City mayoral election.[5] (He lost, but he handily beat an unknown Republican named Theodore Roosevelt.) George's idea that all taxes but the property tax should be abolished, on the principle that this would lead to the elimination of poverty, as only the wealthy would be taxed, made him very popular with leftists and the lower classes.
Washington, D.C. had a community of single-tax activists, and Magie was one of the most active activists. She was the secretary of the Woman’s Single Tax Club of Washington, and counted among her friends Henry George, Jr., the son of her economic idol.[6] Magie very intentionally designed The Landlord’s Game so that it would exemplify Georgian principles; the game would drive home the idea that every player was better off when the community, rather than individuals, profited from property.[7]
The Landlord’s Game was a hit among activists and intellectuals, but not the general public. Still, these groups began to spread the game throughout the Northeast. Upton Sinclair was among the early players of the game, as he and Magie had corresponded in the past. Other early adopters of the game were Scott Nearing, Rexford Tugwell, and George Mitchell, who, fittingly enough for his trust-busting ethos, played a version without money.[8] All of these notables introduced it to their circles, where it quickly caught on.
The game’s popularity extended steadily into the 1920s (among those who had a propensity for economic theory-based board games, that is). People started calling it “the monopoly game” or “monopoly,” since that was the basis of the gameplay.[9] The game was often played on homemade boards, with rules transmitted by word of mouth, so players were rarely aware that Magie had invented it, or that anyone could claim ownership of it. People added their own house rules that, in turn, were passed around as part of the game. People began to name the spaces after streets in their own cities, and in Atlantic City, the “monopoly game”-loving Quaker community added hotels to the game. Although Magie filed a patent for an updated version in 1924, the game had already passed beyond her control, and most people assumed it was in the public domain. By this time, the game already resembled the modern-day Monopoly more than the original Landlord’s Game.
The game continued in this oral-tradition way until Charles Darrow, an unemployed man in dire financial straits, first learned it at the household of a Quaker acquaintance in 1933. Darrow requested a written copy of the rules, and soon produced his own copy, enlisting a friend to draw the now-iconic illustrations on the spaces.[10] Darrow shopped “his” game around to several game companies, and in March 1935 Parker Bros. purchased Monopoly for an initial payment of $7,000. The game was a smash success — over two million copies were sold in its first two years on the market.[11] Parker Bros were hoping to patent the game, but the company was worried about possible claims of patent infringement; even they saw the close similarities between Monopoly and The Landlord’s Game.[12]They knew they had to take preventative action.
In November 1935, George Parker of Parker Bros. visited Magie in her Arlington, Virginia[13] home to purchase her patent for The Landlord’s Game. Parker told her that he was interested in distributing her game and would buy it and two others from her to be mass-produced by his company. Magie accepted and received a one-time payment of just $500 in exchange for the patent. She was delighted that her economic beliefs would soon have a wider audience; she sent Parker a letter — heartbreaking in retrospect — bidding “Farewell to my beloved brain-child,” and urging her game to “not swerve from [its] high purpose and ultimate mission.”[14]

One month later, Charles Darrow submitted his patent for Monopoly. The Parker Bros. version of the game continued to be wildly successful, with two million copies sold between 1935 and 1936. Much was made of the rags-to-riches story of Darrow’s invention, which was (and still is) printed in every copy of the game’s rules.[15] Parker Bros. released The Landlord’s Game in 1939, with a newly designed board that obscured its connection to Monopoly. It and Magie’s two follow-ups flopped, none of the three even coming close to Monopoly’s popularity.[16] Magie felt betrayed, but her brainchild continued to spread across America, as far beyond her control as ever, devoid of her initial message.
Magie continued to invent games to exemplify political principles, including one to prove that World War II was caused by “tariff barriers.”[17] None of them got anywhere close to the attention that Monopoly did. In 1936, Magie finally got her chance to speak out, protesting to the Washington Post and the Evening Star that she had been the true inventor of Monopoly, not Darrow. However, these articles were far from scathing indictments of plagiarism. The Post refers to Magie as “the inventor of Monopoly,” but goes on to refer to Darrow “improving” the game that he came across, implying that he still deserved credit as Monopoly’s architect.[18] The controversy died away, not to resurface for decades after Magie’s death in 1948.
Today, Monopoly has been translated into forty-six languages and is played in 114 different countries. Hasbro, the game’s current owners, estimate over 250 million copies have been sold. Charles Darrow died a millionaire, acclaimed as the inventor of the world’s most beloved board game;[19] at the end of her life, Magie was still a typist, never having found widespread success with her writing or her games. Magie never made more than that initial $500 off either Monopoly or The Landlord’s Game. Tragically for Magie, capitalism won out in the end, as it always does in modern-day Monopoly.
+++
**Bonds broken and formed, computed (gas phase, 298.15 K, bond dissociation enthalpies in kJ/mol, ±2 kJ/mol)**

CC(=O)Nc1cccc(NCBr)c1 + hydrogen, [H][H] -> Nc1cccc(NCBr)c1 + acetaldehyde, CC=O
Broken: N-C in CC(=O)Nc1cccc(NCBr)c1 350, H-H in hydrogen, [H][H] 435
Formed: N-H in Nc1cccc(NCBr)c1 383, C-H in acetaldehyde, CC=O 373
ΔH = 785 - 756 = 29 kJ/mol
+++
More Information
If you’re interested in learning more about Elizabeth Magie and the history of Monopoly’s transmission, a great place to start would be with Mary Pilon’s fantastic new book, The Monopolists: Obsession, Fury, and the Scandal Behind the World’s Favorite Board Game, which I have sourced heavily here.
- ^ U.S. Patent Office, Patent No. 748,626.
- ^ U.S. Patent Office, Patent No. 1509312.
- ^ Her writings made a moderate splash, too: she was published in Frank Leslie’s Popular Monthly and Godey’s, two well-known journals, and Upton Sinclair thanked her in the preface to his anthology The Cry for Justice.
- ^ Mary Pilon, The Monopolists: Obsession, Fury, and the Scandal Behind the World’s Favorite Board Game, (New York: Bloomsbury, 2015), 61-3. Magie did have a second goal, as well: to get funding for the next few board games she had been working on.
- ^ Mary Pilon, The Monopolists, 20.
- ^ Mary Pilon, The Monopolists, 26. Decades later, Marie would found and run the Henry George School of Social Science, which was held in her home. [Pilon, 137.]
- ^ This wasn’t even Magie’s first invention, by the way. At age 26, in 1893, she had engineered and patented a device that allowed paper to pass through typewriter rolls more easily. (The patent can be seen here.) [Pilon, The Monopolists, 28].
- ^ Pilon, The Monopolists, 72, 75.
- ^ Pilon, The Monopolists, 41.
- ^ In Mary Pilon’s book The Monopolists, one of her most remarkable achievements is in tracking down the specific person who gave the game to Darrow, and his original writing down of the rules and spaces, which is where the misspelling “Marvin Gardens” (rather than “Marven Gardens”) entered the Monopoly canon.
- ^ Pilon, The Monopolists, 107.
- ^ The company had more patent worries than just Elizabeth Magie. Daniel Layman had started selling the game Finance in 1931 - and making a hefty profit - four years after he had been introduced to the supposedly public-domain “monopoly game” through his college fraternity. Finance was nearly identical to the “monopoly game” that stemmed from Lizzie Magie’s The Landlord’s Game, and almost exactly the same as Darrow’s Monopoly. Like Monopoly, Finance even had the famous Atlantic City names of properties.
Next comes numbers from a calculation. The text continues afterwards.
~~~
Conformers, calculated (gas phase, atoms numbered as in the SMILES, hydrogens last, ±0.4 kJ/mol)

N[C@@H](/C=N\O)c1cc[nH]c1:

conformer,shape,ΔE (kJ/mol)
1,H11-N1-C2-C3 178°; N1-C2-C3-N4 -76°; C3-N4-O5-H15 -178°; N1-C2-C6-C7 158°,0.00
2,H11-N1-C2-C3 67°; N1-C2-C3-N4 -102°; C3-N4-O5-H15 -179°; N1-C2-C6-C7 -46°,2.07
3,H11-N1-C2-C3 -67°; N1-C2-C3-N4 -70°; C3-N4-O5-H15 -179°; N1-C2-C6-C7 -68°,3.54
4,H11-N1-C2-C3 174°; N1-C2-C3-N4 -144°; C3-N4-O5-H15 177°; N1-C2-C6-C7 179°,4.97
5,H11-N1-C2-C3 71°; N1-C2-C3-N4 36°; C3-N4-O5-H15 -13°; N1-C2-C6-C7 -72°; hydrogen bond O5-H···N1 1.80 Å,6.87

NC/C=C/ON=O:

conformer,shape,ΔE (kJ/mol)
1,H8-N1-C2-C3 -66°; N1-C2-C3-C4 122°; C3-C4-O5-N6 180°; C4-O5-N6-O7 -180°,0.00
2,H8-N1-C2-C3 64°; N1-C2-C3-C4 115°; C3-C4-O5-N6 -180°; C4-O5-N6-O7 180°,0.20
3,H8-N1-C2-C3 171°; N1-C2-C3-C4 -9°; C3-C4-O5-N6 -178°; C4-O5-N6-O7 -180°,0.60
4,H8-N1-C2-C3 59°; N1-C2-C3-C4 1°; C3-C4-O5-N6 -180°; C4-O5-N6-O7 -180°,2.28
5,H8-N1-C2-C3 174°; N1-C2-C3-C4 116°; C3-C4-O5-N6 -179°; C4-O5-N6-O7 180°,6.03

NC/C=C\ON=O:

conformer,shape,ΔE (kJ/mol)
1,H8-N1-C2-C3 175°; N1-C2-C3-C4 129°; C3-C4-O5-N6 -178°; C4-O5-N6-O7 180°,0.00
2,H8-N1-C2-C3 -57°; N1-C2-C3-C4 117°; C3-C4-O5-N6 -179°; C4-O5-N6-O7 180°,0.94
3,H8-N1-C2-C3 64°; N1-C2-C3-C4 128°; C3-C4-O5-N6 -177°; C4-O5-N6-O7 179°,5.86
4,H8-N1-C2-C3 -58°; N1-C2-C3-C4 0°; C3-C4-O5-N6 -180°; C4-O5-N6-O7 180°,7.18

c1cnc2cc(CCCN3CCSC3)ccc2c1:

conformer,shape,ΔE (kJ/mol)
1,C5-C6-C7-C8 100°; C6-C7-C8-C9 -58°; C7-C8-C9-N10 -56°; C8-C9-N10-C11 161°,0.00
2,C5-C6-C7-C8 -81°; C6-C7-C8-C9 -58°; C7-C8-C9-N10 -56°; C8-C9-N10-C11 167°,1.68
3,C5-C6-C7-C8 81°; C6-C7-C8-C9 57°; C7-C8-C9-N10 55°; C8-C9-N10-C11 73°,3.40
4,C5-C6-C7-C8 82°; C6-C7-C8-C9 59°; C7-C8-C9-N10 55°; C8-C9-N10-C11 68°,3.41
5,C5-C6-C7-C8 98°; C6-C7-C8-C9 -179°; C7-C8-C9-N10 -63°; C8-C9-N10-C11 162°,5.48

* * *

## Geometry and vibrations of CC(=O)NCOC(=O)COc1ccccc1, C11H13NO4 (calculated, gas phase, Å, at the energy minimum)

Frequencies (harmonic, cm-1): 20, 24, 45, 50, 66, 86, 96, 140, 182, 223, 256, 300, 343, 378, 417, 420, 482, 504, 515, 541, 582, 622, 624, 629, 678, 703, 747, 768, 801, 834, 844, 887, 903, 978, 992, 998, 1006, 1015, 1044, 1056, 1058, 1104, 1112, 1122, 1171, 1177, 1197, 1235, 1270, 1291, 1326, 1332, 1336, 1362, 1390, 1403, 1441, 1475, 1484, 1491, 1494, 1499, 1534, 1539, 1638, 1653, 1774, 1782, 3055, 3066, 3120, 3124, 3132, 3165, 3181, 3193, 3200, 3204, 3210, 3215, 3649
Zero-point energy: 610.1 kJ/mol
Entropy at 298.15 K (vibrations below 60 cm^-1 counted as 60): 524.8 J/(mol K)
Rotational constants (GHz): 0.623, 0.560, 0.375

29
C11H13NO4
C 0.923 2.484 -1.370
C 1.424 1.065 -1.439
O 1.210 0.337 -2.385
N 2.198 0.667 -0.373
C 2.613 -0.683 -0.251
O 1.582 -1.518 0.328
C 1.304 -1.247 1.601
O 1.915 -0.464 2.288
C 0.118 -2.052 2.104
O -0.847 -2.294 1.111
C -1.421 -1.191 0.537
C -1.345 0.092 1.070
C -1.973 1.144 0.402
C -2.662 0.926 -0.781
C -2.728 -0.365 -1.303
C -2.113 -1.420 -0.650
H 0.868 2.858 -0.349
H -0.060 2.523 -1.828
H 1.599 3.119 -1.940
H 2.207 1.228 0.460
H 2.771 -1.101 -1.237
H 3.500 -0.747 0.372
H -0.292 -1.536 2.971
H 0.476 -3.031 2.418
H -0.815 0.292 1.990
H -1.918 2.139 0.823
H -3.141 1.747 -1.294
H -3.252 -0.548 -2.230
H -2.142 -2.424 -1.047
~~~
- ^ Magie (by then Elizabeth Magie Phillips, incidentally) had moved to Arlington sometime around 1924; shortly after inventing The Landlord’s Game, she had moved to Chicago, and lived there until her move to Virginia.
- ^ Pilon, The Monopolists, 121-3.
- ^ Although as of recently, Hasbro seems to no longer have the story of Darrow’s “invention” on their website.
- ^ Darrow attempted a follow-up to Monopoly as well, called Bulls and Bears. Never heard of it? There’s a reason: it was a huge failure, and Parker Bros. stopped manufacturing it after just a few years.
- ^ Jean Brownell, “Mrs. Phillips Invents Game to Show Tariff Barriers Caused the War,” Washington Post, October 25, 1940, p. 15. [By this time, Elizabeth had married, and went by her husband’s last name.]
- ^ “And Now It’s The Pastime of America’s ‘Rugged Individualists,’” Washington Post, January 28, 1936, p. 13.
- ^ “Man Who Gave Us ‘Monopoly’ Dies at 78,” Chicago Tribune, August 29, 1967.